== Data ==
# Crystal structure (computed, ±5 kJ/mol per atom)

CaSi2
Space group P-3m1 (No. 164), 3 atoms in the conventional cell
Cell: a = 3.849 Å, c = 4.993 Å
Ca ×1; neighbours 6 Si at 3.03 Å, 6 Ca at 3.85 Å
Si ×2; neighbours 3 Si at 2.39 Å, 3 Ca at 3.03 Å
Volume 64.1 Å³ per formula unit, formation energy -102 kJ/mol

* * *

# Crystal structures (±3 kJ/mol per atom)

LiCo2P3O12
Space group P-1 (No. 2), 36 atoms in the conventional cell
Cell: a = 7.999 Å, b = 8.043 Å, c = 8.181 Å, α = 60.89 °, β = 61.65 °, γ = 60.42 °
Li ×1 at 0.0000 0.0000 0.0000; neighbours 4 O at 2.14–2.31 Å
Li ×1 at 0.5000 0.5000 0.5000; neighbours 6 O at 2.10–2.32 Å
Co ×2 at 0.8635 0.8590 0.4322; neighbours 6 O at 1.79–1.91 Å
Co ×2 at 0.6335 0.6350 0.0828; neighbours 6 O at 1.81–1.86 Å
P ×2 at 0.2526 0.9597 0.2549; neighbours 4 O at 1.49–1.55 Å
P ×2 at 0.9692 0.5293 0.2493; neighbours 4 O at 1.53 Å
P ×2 at 0.5385 0.2481 0.2463; neighbours 4 O at 1.52–1.55 Å
O ×2 at 0.6663 0.8809 0.9140; neighbours 1 P at 1.49 Å, 1 Co at 1.84 Å
O ×2 at 0.4674 0.6725 0.9666; neighbours 1 P at 1.55 Å, 1 Co at 1.81 Å
O ×2 at 0.0559 0.9867 0.2375; neighbours 1 P at 1.54 Å, 1 Co at 1.90 Å, 1 Li at 2.14 Å
O ×2 at 0.8706 0.4827 0.9484; neighbours 1 P at 1.53 Å, 1 Co at 1.83 Å
O ×2 at 0.4002 0.7432 0.2648; neighbours 1 P at 1.54 Å, 1 Co at 1.86 Å, 1 Li at 2.10 Å
O ×2 at 0.2282 0.9547 0.4570; neighbours 1 P at 1.55 Å, 1 Co at 1.79 Å
O ×2 at 0.9947 0.6827 0.2867; neighbours 1 P at 1.53 Å, 1 Co at 1.87 Å
O ×2 at 0.7542 0.6172 0.2381; neighbours 1 P at 1.53 Å, 1 Co at 1.85 Å, 1 Li at 2.32 Å
O ×2 at 0.5980 0.3908 0.2665; neighbours 1 P at 1.54 Å, 1 Co at 1.86 Å, 1 Li at 2.14 Å
O ×2 at 0.6685 0.7422 0.6023; neighbours 1 P at 1.52 Å, 1 Co at 1.83 Å
O ×2 at 0.2962 0.9604 0.7416; neighbours 1 P at 1.53 Å, 1 Co at 1.91 Å, 1 Li at 2.31 Å
O ×2 at 0.0263 0.6780 0.5890; neighbours 1 P at 1.54 Å, 1 Co at 1.83 Å
Volume 190.2 Å³ per formula unit, formation energy -3235 kJ/mol

---

BaCaTbBiO6
Space group P-1 (No. 2), 20 atoms in the conventional cell
Cell: a = 5.919 Å, b = 5.940 Å, c = 8.472 Å, α = 90.11 °, β = 90.06 °, γ = 90.08 °
Ba ×2 at 0.9907 0.9779 0.7500; neighbours 10 O at 2.66–3.24 Å
Ca ×2 at 0.4924 0.4742 0.7485; neighbours 7 O at 2.38–3.15 Å
Tb ×1 at 0.5000 0.0000 0.0000; neighbours 6 O at 2.21–2.29 Å
Tb ×1 at 0.0000 0.5000 0.5000; neighbours 6 O at 2.21–2.29 Å
Bi ×1 at 0.0000 0.5000 0.0000; neighbours 6 O at 2.06–2.11 Å
Bi ×1 at 0.5000 0.0000 0.5000; neighbours 6 O at 2.06–2.11 Å
O ×2 at 0.1923 0.7890 0.0145; neighbours 1 Bi at 2.06 Å, 1 Tb at 2.21 Å, 2 Ba at 2.66–2.78 Å
O ×2 at 0.3168 0.2942 0.4435; neighbours 1 Bi at 2.11 Å, 1 Tb at 2.29 Å, 2 Ca at 2.41–2.98 Å, 1 Ba at 2.93 Å
O ×2 at 0.2921 0.3144 0.0590; neighbours 1 Bi at 2.11 Å, 1 Tb at 2.29 Å, 2 Ca at 2.42–3.04 Å, 1 Ba at 2.91 Å
O ×2 at 0.2106 0.8068 0.4888; neighbours 1 Bi at 2.06 Å, 1 Tb at 2.21 Å, 2 Ba at 2.68–2.76 Å, 1 Ca at 3.15 Å
O ×2 at 0.4519 0.0718 0.7403; neighbours 1 Bi at 2.10 Å, 1 Tb at 2.26 Å, 1 Ca at 2.40 Å, 2 Ba at 2.79–3.24 Å
O ×2 at 0.0901 0.4787 0.7600; neighbours 1 Bi at 2.11 Å, 1 Tb at 2.27 Å, 1 Ca at 2.38 Å, 2 Ba at 3.02 Å
Volume 148.9 Å³ per formula unit, formation energy -2568 kJ/mol

== Task ==
Which lines before this have "P-1" in them? List them unchanged.

== Answer ==
Space group P-1 (No. 2), 36 atoms in the conventional cell
Space group P-1 (No. 2), 20 atoms in the conventional cell